Pollution Slogans List in Slogan - Lists - PartyStuff

Pollution Slogans | list

2Save Your Breath.
3Help stop pollution
4Pollution is lethal
5Grow grass and trees
6Be smart, don’t fart
7go green breath clean
8Be Cute. Don’t Pollute
9Go green, breath clean
10Save it, Switch it off
11Oh shoot, don’t pollute
12Clear Skies, Clear Minds
13Don`t Dump it, Donate it
14Stow it, don’t throw it.
Pasted in at this point: a data listing
____________
Computed geometry (isolated molecules, Å, at the energy minimum):

28
C11H14N2S
H -1.02 1.87 -2.07
C -1.90 0.22 0.76
N -2.78 1.87 2.29
C 1.05 -1.05 1.23
H 3.15 -1.66 1.01
H 1.00 1.08 -0.60
C 0.72 -0.99 -1.17
C -2.50 0.61 1.96
H 2.42 -2.32 -1.13
H 2.85 -0.68 -1.59
S -1.64 -1.49 0.45
C 2.44 -0.96 0.57
H 1.01 0.77 -2.31
H -1.68 3.36 -0.38
H -2.77 -0.13 2.70
C -1.59 1.22 -0.14
N -2.46 2.84 1.43
C -1.90 2.52 0.27
C 0.14 -1.58 0.12
H -1.54 0.19 -2.00
H 0.28 -2.66 0.06
C 2.21 -1.27 -0.93
H 1.03 -1.69 2.11
H 2.87 0.04 0.69
H 0.33 -1.52 -2.03
C 0.50 0.51 -1.38
C -0.96 0.96 -1.48
H 0.71 -0.06 1.55
SMILES: c1nncc2c1CC[C@H]1CCC[C@H]1S2

28
C11H14N2S
C 1.01 1.79 0.77
C 0.96 2.91 1.61
C -1.49 -2.68 -1.13
H 1.97 0.66 2.27
C -0.90 -2.45 0.27
C 0.22 3.32 -0.87
H -1.15 -3.62 -1.57
C -0.53 -0.46 -0.96
H 2.31 0.13 0.63
H -0.10 3.54 -1.88
H 1.25 2.83 2.65
C 0.59 2.01 -0.53
H 0.83 -1.37 2.13
S 0.54 0.76 -1.77
C -1.01 -1.48 -1.98
H -2.57 -2.72 -1.10
H -1.68 -2.13 0.97
H -0.45 -0.21 1.86
N 0.58 4.13 1.24
H -0.44 -3.35 0.69
H 1.05 -1.73 -0.31
C 1.52 0.48 1.29
C 0.46 -0.62 1.42
C 0.13 -1.32 0.12
H -0.16 -1.78 -2.61
H -1.78 -1.08 -2.64
N 0.22 4.34 -0.03
H -1.38 0.08 -0.53
SMILES: c1nncc2c1CC[C@H]1CCC[C@@H]1S2

25
C6H10BClN4O3
H 0.41 -2.41 0.71
C 1.18 -0.78 1.89
H -0.04 -2.48 2.43
C -0.88 1.07 -2.12
O -3.15 2.82 0.84
N 0.49 -0.16 -0.60
H 1.48 -0.59 2.91
C 0.74 -2.22 1.72
N -1.58 1.61 -1.14
C -0.23 0.40 0.36
H 2.00 -0.55 1.21
H 2.57 -0.63 -1.90
H -3.15 2.87 -0.12
Cl 2.14 -3.27 2.04
O 0.07 0.10 1.65
H 0.83 0.04 -3.76
H 1.85 -2.03 -2.30
N 0.86 -0.43 -2.87
C -1.28 1.29 0.14
H -1.26 1.18 2.74
B -2.16 1.99 1.24
C 0.17 0.16 -1.85
H -1.14 1.33 -3.14
N 2.07 -1.10 -2.64
O -1.99 1.79 2.57
SMILES: NNc1cnc(B(O)O)c(OCCCl)n1


Enthalpies of isomers of C8H14N2S2 (calculated, gas phase, 298.15 K, machine-learned potential, ±0.2 kcal/mol)

isomer	enthalpy above the lowest of these (kcal/mol)
C1C[C@]23CCS[C@@H]2SCN[C@H]3N1	27.6
C1C[C@]23CCS[C@H]2SCN[C@H]3N1	3.1
C1C[C@]23CCS[C@@H]2SCN[C@@H]3N1	3.9
C1C[C@]23CCS[C@H]2SCN[C@@H]3N1	0.0
____________
15Bring Earth back to life.
16For pollution or against?
17Reduce, Reuse and Recycle
18Keep calm & stop pollution
19Stand up against pollution
20Pollution is for Polluters
21Wake up and smell the smog
22Give a hoot. Don’t pollute!
23Polluter is enemy of nature
24Unite against all polluters
25Clean Your Polluting Machine
26Not up in Smoke up with Hope
27Polluter is our common enemy
28Pollution is not the answer!
29Stop pollution by mitigation
30Don’t Be Mean - Keep It Clean
31Polluting is criminal offence
32Pollution - The Silent Killer
33Save the Earth, Save yourself
34Clear skies, Clear conscience!
35Give A Hoot And Don’t Pollute!
36Pollution free is the way to be
37Stop polluting and start living
38The Earth: love it or leave it.
39Take a deep breath, don’t choke
40Be green! Keep our planet clean!
41Be The Solution To Air Pollution
42Stop pollution, plant more trees
43No pollution is the only solution
44Prevent pollution, protect nature
45Be a surveyor for the Ozone layer
46I dare you to care for this earth!
47Keep your kids away from polluters
48Save the oak, don’t choke on smoke
49Stop pollution gain more fresh air
50Be fantastic! Recycle your plastic!
51Don’t let our future go up in smoke
52Pollution destroys human population
53Give a big hoot to those who pollute
54Pollution, pollution, Get a solution
55Pollution: it gets me all coughed up
56Whoever pollutes is our common enemy
57If you don’t kill it, it’ll kill you
58Be ACTIVE about radioactive emissions!
59Polluting is cognizable offence by law
60Solution of pollution lies in dilution
61Those who create soot actually pollute
62Use your brain, don’t clog that drain!
63Be a part of solution but not pollution
64Polluting means killing the environment
65Pollution does not help plant evolution
66Be the solution to run off the pollution
67Hey polluter! Won’t you change yourself?
68Love your wife & don’t pollute the nature
69All types of pollution are equally harmful
70It is the pollution, making the nature dead
71Plastic may be Fantastic but Green is Clean
72Say no to pollution and live a healthy life
73Make No Pollution your new year’s resolution
74Join the Green Revolution and stop pollution!
75Stop factories and industries, gain more rain
76Pollution is a ladder to destruction of nature
77Reduce air pollution & increase your life span
78Polluter should not be respected by communities
79Smoke from cars is like cigarettes to the Earth
80You can’t feel the pollution unless you hate it
81We have a right to air we can breathe without fear
category: Slogan
type: Generic
format: Text
language: English
this page
code: li396
list may be used as reference for your requirement
this list is for reference only. do check for copyright. do check for accuracy. the list may not be accurate/correct, may not reflect latest data, may have typo errors. the validility may have changed over time, may not be useful anymore. the list items are not exhaustive.